Take the Challenge

Wednesday, December 9, 2015

(numbers from a calculation from elsewhere)
____________
Calculated geometry (gas phase, Å, at the energy minimum)

COC(=O)[C@@H]1CSC[C@H](OC(F)(F)F)C1, C8H11F3O3S

Rotational constants (GHz): 0.779, 0.289, 0.226

26
COC(=O)[C@@H]1CSC[C@H](OC(F)(F)F)C1
C -0.480 -1.114 3.957
O -0.373 -1.111 2.528
C 0.758 -0.570 2.054
O 1.628 -0.120 2.755
C 0.784 -0.595 0.541
C 2.168 -0.218 0.034
S 2.277 -0.357 -1.761
C 0.938 0.778 -2.169
C -0.359 0.340 -1.518
O -1.394 1.292 -1.876
C -2.264 0.876 -2.799
F -3.107 1.859 -3.057
F -2.972 -0.187 -2.395
F -1.671 0.517 -3.947
C -0.299 0.343 -0.003
H -1.430 -1.586 4.176
H 0.341 -1.677 4.394
H -0.458 -0.097 4.338
H 0.550 -1.615 0.228
H 2.424 0.795 0.344
H 2.925 -0.886 0.439
H 1.188 1.790 -1.845
H 0.841 0.773 -3.252
H -0.639 -0.650 -1.882
H -1.273 0.052 0.387
H -0.099 1.366 0.330

O=C(Oc1nnco1)c1ncoc1[N+](=O)[O-], C6H2N4O6

Rotational constants (GHz): 1.188, 0.334, 0.281

18
O=C(Oc1nnco1)c1ncoc1[N+](=O)[O-]
O 0.400 -0.744 1.795
C -0.039 -0.504 0.717
O -0.609 0.692 0.360
C -0.560 1.649 1.306
N -1.541 2.110 1.986
N -0.980 3.134 2.767
C 0.268 3.164 2.466
O 0.623 2.247 1.530
C -0.089 -1.460 -0.414
N -0.509 -2.762 -0.215
C -0.417 -3.307 -1.381
O 0.039 -2.492 -2.359
C 0.242 -1.325 -1.722
N 0.790 -0.242 -2.488
O 0.770 -0.347 -3.701
O 1.233 0.693 -1.837
H 1.033 3.809 2.855
H -0.654 -4.316 -1.665

CC(C)[C@@H]1C[C@@H](S)[C@@H](S(C)(=O)=O)[C@H]1O, C9H18O3S2

Rotational constants (GHz): 0.784, 0.432, 0.344

32
CC(C)[C@@H]1C[C@@H](S)[C@@H](S(C)(=O)=O)[C@H]1O
C 0.487 -2.742 1.837
C -0.048 -2.336 0.468
C -1.507 -2.754 0.320
C 0.193 -0.844 0.231
C -0.512 0.127 1.205
C -1.077 1.266 0.328
S -1.272 2.864 1.154
C -0.286 1.186 -0.987
S 1.353 1.924 -0.899
C 1.105 3.569 -1.483
O 1.787 1.991 0.469
O 2.199 1.251 -1.853
C -0.227 -0.350 -1.158
O 0.498 -0.859 -2.240
H 1.533 -2.454 1.952
H 0.414 -3.820 1.980
H -0.082 -2.263 2.636
H 0.529 -2.864 -0.296
H -1.882 -2.588 -0.689
H -2.153 -2.217 1.018
H -1.613 -3.817 0.535
H 1.272 -0.677 0.309
H 0.196 0.528 1.925
H -1.321 -0.343 1.762
H -2.105 1.021 0.050
H -0.016 2.943 1.612
H -0.782 1.676 -1.825
H 0.360 4.054 -0.857
H 0.796 3.532 -2.523
H 2.072 4.057 -1.388
H -1.264 -0.644 -1.339
H 1.355 -0.415 -2.256

CC(C)[C@@H]1C[C@@H](S)[C@H](S(C)(=O)=O)[C@H]1O, C9H18O3S2

Rotational constants (GHz): 0.778, 0.394, 0.302

32
CC(C)[C@@H]1C[C@@H](S)[C@H](S(C)(=O)=O)[C@H]1O
C -1.752 2.448 -1.479
C -0.688 1.421 -1.855
C 0.325 2.060 -2.801
C 0.012 0.830 -0.631
C 1.111 -0.177 -0.984
C 1.381 -0.989 0.297
S 2.857 -0.465 1.225
C 0.156 -0.725 1.186
S -0.591 -2.182 1.876
C 0.491 -2.671 3.178
O -1.838 -1.755 2.460
O -0.600 -3.215 0.881
C -0.873 0.006 0.301
O -1.753 0.793 1.063
H -2.521 2.025 -0.840
H -2.220 2.848 -2.378
H -1.296 3.281 -0.940
H -1.175 0.591 -2.381
H -0.183 2.513 -3.652
H 1.044 1.339 -3.188
H 0.879 2.848 -2.286
H 0.442 1.645 -0.036
H 0.738 -0.854 -1.758
H 2.016 0.292 -1.358
H 1.472 -2.050 0.079
H 3.763 -0.921 0.353
H 0.383 -0.065 2.028
H 1.484 -2.841 2.768
H 0.076 -3.593 3.579
H 0.506 -1.894 3.936
H -1.425 -0.731 -0.298
H -2.221 0.191 1.654

-----

## Bond dissociation enthalpy by substituent (computed, gas phase, 298.15 K, ±0.5 kcal/mol)

substituent: molecule | product | bond dissociation enthalpy (kcal/mol)
- 4-cyanophenyl: N#Cc1ccc(CCC(Cl)CCO)cc1 | [CH2]c1ccc(C#N)cc1 + [CH2]C(Cl)CCO | 77.1
- dihydroxyboryl: OCCC(Cl)CCB(O)O | [CH2]C(Cl)CCO + [CH2]B(O)O | 85.6
- hydroxy: OCCC(Cl)CCO | [CH2]O + [CH2]C(Cl)CCO | 86.5
- H: CCC(Cl)CCO | [CH3] + [CH2]C(Cl)CCO | 89.8
- benzyl: OCCC(Cl)CCCc1ccccc1 | [CH2]C(Cl)CCO + [CH2]Cc1ccccc1 | 89.9
____________
The page goes on here.

Time to get serious! 2016 is coming!!

Gaaahhh!! Its almost that time again, JANUARY FIRST!! Where did this year go??

I remember the first day I joined my first challenge group, it was a Summer Slimdown group, I had extra baby weight to lose (10 months post baby).
Going to the gym wasn't happening for me, I was still stopping at McDonalds at least 5 times a week... So there went any results I would have gotten. I needed something more convenient and with a better focus on my eating habits.

I hated the taste of Shakeology when I got it (I got the last batch before they redid the flavors), but I hate the taste of protein shakes, so I kept at it, I knew the HEALTH benefits outweighed the taste.

My husband resented the bland food he ate for dinner (thank you TBB and 21 Day Fix, I have learned to make yummy healthy food--even my kids eat it).

I have access to working out all the time, so if my kids nap, I can squeeze it in, and its choreographed WORLD CLASS workouts!

And best of all, I can use it time and time again, like after my 3rd baby ��

Next comes numbers from a calculation. The text continues afterwards.
~~~
Vibrations of C=C[C@H](OC/C=C/C(=C)C)C(=O)OC, C11H16O3, calculated (isolated molecules, harmonic):

Frequencies (harmonic, cm-1): 17, 31, 47, 55, 84, 122, 145, 159, 167, 173, 199, 216, 229, 288, 308, 349, 360, 406, 462, 476, 507, 563, 592, 616, 663, 715, 800, 837, 863, 913, 929, 952, 955, 984, 1000, 1003, 1019, 1025, 1039, 1045, 1068, 1098, 1128, 1184, 1186, 1218, 1244, 1272, 1312, 1316, 1323, 1330, 1355, 1380, 1403, 1416, 1444, 1451, 1478, 1490, 1497, 1505, 1509, 1510, 1662, 1693, 1703, 1811, 2993, 3037, 3045, 3067, 3099, 3105, 3133, 3134, 3146, 3149, 3162, 3166, 3182, 3188, 3237, 3260
Zero-point energy: 660.4 kJ/mol
Entropy at 298.15 K (vibrations below 60 cm^-1 counted as 60): 534.1 J/(mol K)
Rotational constants (GHz): 0.900, 0.359, 0.305
~~~

I've learned something while on this new journey...
There are 3 types of people:
Those who MAKE things happen.
Those who WATCH things happen.
Those who WONDER what happened.

[calculated results, not part of this text]
/*
## Calculated electron affinities of radicals (gas phase, 298.15 K, ±1.9 kJ/mol)

radical: anion | electron affinity (kJ/mol)
- C[C](C(=O)O)N(C)C: C[C-](C(=O)O)N(C)C | 118
- FCC1CC[N]1: FCC1CC[N-]1 | 91
- O=S1(=O)[CH]CC=C1Oc1ccccc1: O=S1(=O)[CH-]CC=C1Oc1ccccc1 | 196
- [NH]Cc1cc(F)on1: [NH-]Cc1cc(F)on1 | 131
*/

It would have been easy to sit and make an excuse, after all I had 3 babies, but instead of sitting on March 31st WONDERING what happened, or WATCHING others make things happen for themselves. I used my baby for weights, I paused the DVD to take care of my kids... but I DIDN'T stop! I was the only person that could MAKE this happen for me!!!

Wednesday, July 29, 2015


Hey guys I wanted to share this with you all.

I came across this picture, and when I took it, over 2 years ago... I didn't think much of it (other than... Go bug your dad).
But it got me thinking. The reason I started Beachbody and coaching in the first place, was because of them......
* I knew getting to the gym would be impossible, I would have to go when they were sleeping or    take them all with, which is a task in itself (you know what I mean).
* I knew eventually I could stay home with my kids and quit my full time job. (BEST MOTIVATION EVER)
* I knew that for my kids to learn to eat healthy and stay active, I was going to have to do the same.

Have I been perfect over the past 2 years?

Absolutely not!
* I've gone weeks without a workout, feeling sorry for myself.
* I haven't hit as many goals as I have wanted to at this point for my business.
* Im nowhere near my goal body now that I want to be, and it gets defeating... I find myself getting frustrated that I'm not there (Im human)

But I haven't quit!
I look at this picture taken over 2 years ago when I did my first program P90X, and the picture I took last week during my workout with my kids still joining in...
And that to me is success.
Because as many times as I have felt like quitting and throwing in the towel, I DIDNT.
On the weeks when I stopped and had pity parties for myself, I GOT BACK UP.

Are you still staying true to the reason you started? Or have you thrown in the towel?

If you've thrown in towel, pick it up and save it to wipe the sweat from your next workout...
Because you ARE NOT a quitter!!!